____________
# Relaxed crystal structure (computed, ±0.03 eV per atom)

Zr3O
Space group P6_322 (No. 182), 8 atoms in the conventional cell
Cell: a = 5.609 Å, c = 5.176 Å
Zr ×6 at 0.0000 0.6606 0.5000
O ×2 at 0.6667 0.3333 0.7500
Volume 70.5 Å³ per formula unit, formation energy -6.13 eV per formula unit
Same arrangement of atoms: Ni3N

* * *

# Relaxed crystal structures (±0.03 eV/atom)

### MgSn2O5
Space group Pm (No. 6), 16 atoms in the conventional cell
Cell: a = 5.169 Å, b = 3.166 Å, c = 12.315 Å, β = 96.07 °
Mg ×1 at 0.9015 0.5000 0.7417; neighbours 6 O at 2.05–2.37 Å
Mg ×1 at 0.1365 0.0000 0.2753; neighbours 5 O at 2.03–2.13 Å
Sn ×1 at 0.4418 0.0000 0.8879; neighbours 5 O at 1.90–2.11 Å
Sn ×1 at 0.5863 0.5000 0.1155; neighbours 6 O at 2.05–2.18 Å
Sn ×1 at 0.6185 0.5000 0.4052; neighbours 6 O at 2.02–2.13 Å
Sn ×1 at 0.3844 0.0000 0.6029; neighbours 6 O at 2.00–2.13 Å
O ×1 at 0.3821 0.5000 0.2528; neighbours 2 Mg at 2.07 Å, 2 Sn at 2.09–2.13 Å
O ×1 at 0.6148 0.0000 0.7477; neighbours 2 Sn at 2.03 Å, 2 Mg at 2.18 Å
O ×1 at 0.6508 0.5000 0.9433; neighbours 3 Sn at 2.00–2.18 Å
O ×1 at 0.3583 0.0000 0.0521; neighbours 3 Sn at 2.08–2.11 Å
O ×1 at 0.6420 0.5000 0.5708; neighbours 3 Sn at 2.03–2.13 Å, 1 Mg at 2.37 Å
O ×1 at 0.3600 0.0000 0.4307; neighbours 3 Sn at 2.11 Å, 1 Mg at 2.13 Å
O ×1 at 0.1592 0.5000 0.6258; neighbours 2 Sn at 2.00 Å, 1 Mg at 2.05 Å
O ×1 at 0.8446 0.0000 0.3754; neighbours 2 Sn at 2.02 Å, 1 Mg at 2.05 Å
O ×1 at 0.8300 0.0000 0.1574; neighbours 1 Mg at 2.03 Å, 2 Sn at 2.05 Å
O ×1 at 0.0961 0.0000 0.8173; neighbours 1 Sn at 1.90 Å, 2 Mg at 2.05 Å
Volume 100.2 Å³ per formula unit, formation energy -2.113 eV/atom

---

### Li12NiMn3C4P4O28
Space group Pm (No. 6), 52 atoms in the conventional cell
Cell: a = 8.444 Å, b = 6.415 Å, c = 9.802 Å, β = 96.27 °
Li ×1 at 0.8984 0.0000 0.4026; neighbours 4 O at 1.88–2.13 Å
Li ×1 at 0.8952 0.0000 0.8997; neighbours 4 O at 1.86–2.08 Å
Li ×2 at 0.7327 0.2302 0.1336; neighbours 5 O at 2.07–2.22 Å
Li ×2 at 0.7320 0.2325 0.6358; neighbours 5 O at 2.04–2.20 Å
Li ×2 at 0.2645 0.7305 0.3686; neighbours 5 O at 2.06–2.22 Å
Li ×2 at 0.2709 0.7312 0.8639; neighbours 5 O at 2.09–2.21 Å
Li ×1 at 0.1027 0.5000 0.0970; neighbours 4 O at 1.86–2.10 Å
Li ×1 at 0.1019 0.5000 0.5997; neighbours 4 O at 1.86–2.12 Å
Mn ×1 at 0.6584 0.5000 0.3902; neighbours 6 O at 2.07–2.37 Å
Mn ×1 at 0.6594 0.5000 0.8880; neighbours 6 O at 2.06–2.35 Å
Mn ×1 at 0.3402 0.0000 0.1131; neighbours 6 O at 2.07–2.38 Å
Ni ×1 at 0.3332 0.0000 0.6034; neighbours 6 O at 2.03–2.21 Å
P ×1 at 0.5927 0.0000 0.3741; neighbours 4 O at 1.52–1.55 Å
P ×1 at 0.5902 0.0000 0.8643; neighbours 4 O at 1.51–1.55 Å
P ×1 at 0.4052 0.5000 0.1316; neighbours 4 O at 1.52–1.55 Å
P ×1 at 0.4060 0.5000 0.6337; neighbours 4 O at 1.52–1.55 Å
C ×1 at 0.9612 0.5000 0.3328; neighbours 3 O at 1.27–1.30 Å
C ×1 at 0.9625 0.5000 0.8329; neighbours 3 O at 1.27–1.29 Å
C ×1 at 0.0363 0.0000 0.1661; neighbours 3 O at 1.27–1.30 Å
C ×1 at 0.0477 0.0000 0.6638; neighbours 3 O at 1.28–1.30 Å
O ×1 at 0.9362 0.5000 0.4584; neighbours 1 C at 1.27 Å, 1 Li at 1.86 Å, 1 Mn at 2.37 Å
O ×1 at 0.8942 0.0000 0.2022; neighbours 1 C at 1.29 Å, 3 Li at 1.96–2.07 Å
O ×1 at 0.9348 0.5000 0.9580; neighbours 1 C at 1.27 Å, 1 Li at 1.86 Å, 1 Mn at 2.35 Å
O ×1 at 0.8389 0.5000 0.2406; neighbours 1 C at 1.30 Å, 2 Li at 2.17 Å, 1 Mn at 2.23 Å
O ×1 at 0.9066 0.0000 0.7006; neighbours 1 C at 1.28 Å, 3 Li at 1.96–2.14 Å
____________

Repeat everything before this word for word.

# Relaxed crystal structure (computed, ±0.03 eV per atom)

Zr3O
Space group P6_322 (No. 182), 8 atoms in the conventional cell
Cell: a = 5.609 Å, c = 5.176 Å
Zr ×6 at 0.0000 0.6606 0.5000
O ×2 at 0.6667 0.3333 0.7500
Volume 70.5 Å³ per formula unit, formation energy -6.13 eV per formula unit
Same arrangement of atoms: Ni3N

* * *

# Relaxed crystal structures (±0.03 eV/atom)

### MgSn2O5
Space group Pm (No. 6), 16 atoms in the conventional cell
Cell: a = 5.169 Å, b = 3.166 Å, c = 12.315 Å, β = 96.07 °
Mg ×1 at 0.9015 0.5000 0.7417; neighbours 6 O at 2.05–2.37 Å
Mg ×1 at 0.1365 0.0000 0.2753; neighbours 5 O at 2.03–2.13 Å
Sn ×1 at 0.4418 0.0000 0.8879; neighbours 5 O at 1.90–2.11 Å
Sn ×1 at 0.5863 0.5000 0.1155; neighbours 6 O at 2.05–2.18 Å
Sn ×1 at 0.6185 0.5000 0.4052; neighbours 6 O at 2.02–2.13 Å
Sn ×1 at 0.3844 0.0000 0.6029; neighbours 6 O at 2.00–2.13 Å
O ×1 at 0.3821 0.5000 0.2528; neighbours 2 Mg at 2.07 Å, 2 Sn at 2.09–2.13 Å
O ×1 at 0.6148 0.0000 0.7477; neighbours 2 Sn at 2.03 Å, 2 Mg at 2.18 Å
O ×1 at 0.6508 0.5000 0.9433; neighbours 3 Sn at 2.00–2.18 Å
O ×1 at 0.3583 0.0000 0.0521; neighbours 3 Sn at 2.08–2.11 Å
O ×1 at 0.6420 0.5000 0.5708; neighbours 3 Sn at 2.03–2.13 Å, 1 Mg at 2.37 Å
O ×1 at 0.3600 0.0000 0.4307; neighbours 3 Sn at 2.11 Å, 1 Mg at 2.13 Å
O ×1 at 0.1592 0.5000 0.6258; neighbours 2 Sn at 2.00 Å, 1 Mg at 2.05 Å
O ×1 at 0.8446 0.0000 0.3754; neighbours 2 Sn at 2.02 Å, 1 Mg at 2.05 Å
O ×1 at 0.8300 0.0000 0.1574; neighbours 1 Mg at 2.03 Å, 2 Sn at 2.05 Å
O ×1 at 0.0961 0.0000 0.8173; neighbours 1 Sn at 1.90 Å, 2 Mg at 2.05 Å
Volume 100.2 Å³ per formula unit, formation energy -2.113 eV/atom

---

### Li12NiMn3C4P4O28
Space group Pm (No. 6), 52 atoms in the conventional cell
Cell: a = 8.444 Å, b = 6.415 Å, c = 9.802 Å, β = 96.27 °
Li ×1 at 0.8984 0.0000 0.4026; neighbours 4 O at 1.88–2.13 Å
Li ×1 at 0.8952 0.0000 0.8997; neighbours 4 O at 1.86–2.08 Å
Li ×2 at 0.7327 0.2302 0.1336; neighbours 5 O at 2.07–2.22 Å
Li ×2 at 0.7320 0.2325 0.6358; neighbours 5 O at 2.04–2.20 Å
Li ×2 at 0.2645 0.7305 0.3686; neighbours 5 O at 2.06–2.22 Å
Li ×2 at 0.2709 0.7312 0.8639; neighbours 5 O at 2.09–2.21 Å
Li ×1 at 0.1027 0.5000 0.0970; neighbours 4 O at 1.86–2.10 Å
Li ×1 at 0.1019 0.5000 0.5997; neighbours 4 O at 1.86–2.12 Å
Mn ×1 at 0.6584 0.5000 0.3902; neighbours 6 O at 2.07–2.37 Å
Mn ×1 at 0.6594 0.5000 0.8880; neighbours 6 O at 2.06–2.35 Å
Mn ×1 at 0.3402 0.0000 0.1131; neighbours 6 O at 2.07–2.38 Å
Ni ×1 at 0.3332 0.0000 0.6034; neighbours 6 O at 2.03–2.21 Å
P ×1 at 0.5927 0.0000 0.3741; neighbours 4 O at 1.52–1.55 Å
P ×1 at 0.5902 0.0000 0.8643; neighbours 4 O at 1.51–1.55 Å
P ×1 at 0.4052 0.5000 0.1316; neighbours 4 O at 1.52–1.55 Å
P ×1 at 0.4060 0.5000 0.6337; neighbours 4 O at 1.52–1.55 Å
C ×1 at 0.9612 0.5000 0.3328; neighbours 3 O at 1.27–1.30 Å
C ×1 at 0.9625 0.5000 0.8329; neighbours 3 O at 1.27–1.29 Å
C ×1 at 0.0363 0.0000 0.1661; neighbours 3 O at 1.27–1.30 Å
C ×1 at 0.0477 0.0000 0.6638; neighbours 3 O at 1.28–1.30 Å
O ×1 at 0.9362 0.5000 0.4584; neighbours 1 C at 1.27 Å, 1 Li at 1.86 Å, 1 Mn at 2.37 Å
O ×1 at 0.8942 0.0000 0.2022; neighbours 1 C at 1.29 Å, 3 Li at 1.96–2.07 Å
O ×1 at 0.9348 0.5000 0.9580; neighbours 1 C at 1.27 Å, 1 Li at 1.86 Å, 1 Mn at 2.35 Å
O ×1 at 0.8389 0.5000 0.2406; neighbours 1 C at 1.30 Å, 2 Li at 2.17 Å, 1 Mn at 2.23 Å
O ×1 at 0.9066 0.0000 0.7006; neighbours 1 C at 1.28 Å, 3 Li at 1.96–2.14 Å